Write out the line further on that has "Volume 132.6".

=====
## Relaxed crystal structures (computed, ±1.2 kcal/mol per atom)

### PmY3
Space group P6_3/mmc (No. 194), 8 atoms in the conventional cell
Cell: a = 7.298 Å, c = 5.741 Å
Pm ×2 at 0.6667 0.3333 0.2500; neighbours 12 Y at 3.56–3.65 Å
Y ×6 at 0.3326 0.1663 0.7500; neighbours 8 Y at 3.56–3.66 Å, 4 Pm at 3.56–3.65 Å
Volume 132.4 Å³ per formula unit, formation energy 2 kcal/mol
Same arrangement of atoms: Ba3Tm, SmY3, Ac3Dy, Ag3Hg

### PmY
Space group P-6m2 (No. 187), 2 atoms in the conventional cell
Cell: a = 3.617 Å, c = 5.818 Å
Pm ×1 at 0.6667 0.3333 0.5000; neighbours 6 Y at 3.58 Å, 6 Pm at 3.62 Å
Y ×1 at 0.3333 0.6667 0.0000; neighbours 6 Pm at 3.58 Å, 6 Y at 3.62 Å
Volume 65.9 Å³ per formula unit, formation energy 1 kcal/mol
Same arrangement of atoms: LaDy, NbNi, PtAu, HfZr

### Pm3Y
Space group I4/mmm (No. 139), 8 atoms in the conventional cell
Cell: a = 5.081 Å, c = 10.107 Å
Pm ×4 at 0.0000 0.5000 0.2500; neighbours 4 Y at 3.58 Å, 8 Pm at 3.58 Å
Pm ×2 at 0.5000 0.5000 0.0000; neighbours 8 Pm at 3.58 Å, 4 Y at 3.59 Å
Y ×2 at 0.5000 0.5000 0.5000; neighbours 12 Pm at 3.58 Å
Volume 130.5 Å³ per formula unit, formation energy 4 kcal/mol
Same arrangement of atoms: La3Dy, KSm3, Ir3Ni, Yb3Hf

---

## Relaxed crystal structures (±5 kJ/mol per atom)

PmYZn2
Space group Fm-3m (No. 225), 16 atoms in the conventional cell
Cell: a = 7.184 Å
Pm ×4 at 0.5000 0.0000 0.0000
Y ×4 at 0.0000 0.5000 0.5000
Zn ×8 at 0.7500 0.2500 0.7500
Volume 92.7 Å³ per formula unit, formation energy -134 kJ/mol

YbPm3
Space group P6_3/mmc (No. 194), 8 atoms in the conventional cell
Cell: a = 7.249 Å, c = 5.826 Å
Yb ×2 at 0.6667 0.3333 0.2500
Pm ×6 at 0.3311 0.1656 0.7500
Volume 132.6 Å³ per formula unit, formation energy 20 kJ/mol

YbPmZn2
Space group Fm-3m (No. 225), 16 atoms in the conventional cell
Cell: a = 7.221 Å
Yb ×4 at 0.0000 0.5000 0.0000
Pm ×4 at 0.0000 0.0000 0.0000
Zn ×8 at 0.7500 0.7500 0.7500
Volume 94.1 Å³ per formula unit, formation energy -118 kJ/mol


Crystal structures (computed, from a machine-learned potential, ±6 kJ/mol per atom)

RbMnBi
Space group P4/nmm (No. 129), 6 atoms in the conventional cell, origin choice 2
Cell: a = 4.831 Å, c = 8.509 Å
Rb ×2 at 0.7500 0.7500 0.3492; neighbours 6 Bi at 3.67–4.59 Å, 4 Mn at 3.83 Å, 8 Rb at 4.27–4.83 Å
Mn ×2 at 0.7500 0.2500 0.0000; neighbours 4 Bi at 2.91 Å, 4 Mn at 3.42 Å, 4 Rb at 3.83 Å
Bi ×2 at 0.7500 0.7500 0.8093; neighbours 4 Mn at 2.91 Å, 6 Rb at 3.67–4.59 Å
Volume 99.3 Å³ per formula unit, formation energy -101 kJ/mol

Pr2CdHg
Space group Fm-3m (No. 225), 16 atoms in the conventional cell
Cell: a = 7.592 Å
Pr ×8 at 0.7500 0.2500 0.2500; neighbours 4 Hg at 3.29 Å, 4 Cd at 3.29 Å, 6 Pr at 3.80 Å
Cd ×4 at 0.5000 0.0000 0.5000; neighbours 8 Pr at 3.29 Å
Hg ×4 at 0.0000 0.0000 0.5000; neighbours 8 Pr at 3.29 Å
Volume 109.4 Å³ per formula unit, formation energy -186 kJ/mol

K5Cr3UH3NO17
Space group P2_12_12_1 (No. 19), 120 atoms in the conventional cell
Cell: a = 5.811 Å, b = 12.047 Å, c = 27.035 Å
K ×4 at 0.4627 0.4732 0.8309; neighbours 8 O at 2.70–2.96 Å
K ×4 at 0.0134 0.2890 0.9475; neighbours 8 O at 2.67–3.09 Å
K ×4 at 0.0288 0.8451 0.0440; neighbours 6 O at 2.79–2.92 Å, 1 H at 2.83 Å
K ×4 at 0.5227 0.6251 0.6205; neighbours 8 O at 2.71–2.91 Å
K ×4 at 0.4625 0.8267 0.8432; neighbours 8 O at 2.63–3.35 Å
U ×4 at 0.0460 0.4740 0.7165; neighbours 7 O at 1.80–2.37 Å
Cr ×4 at 0.1014 0.7770 0.6796; neighbours 4 O at 1.62–1.68 Å
Cr ×4 at 0.0724 0.4571 0.5804; neighbours 4 O at 1.63–1.72 Å
=====

Volume 132.6 Å³ per formula unit, formation energy 20 kJ/mol